In a council-manager form of government, one of the roles of the City Council is to select a city manager to lead the operations of the organization.

As part of this process, recently undertaken following the prior city manager’s retirement, the council solicited input from community members to develop a city manager candidate profile. The profile helps identify key qualities desired by the community in a permanent city manager. The city is now enlisting the community's input again to submit interview questions for two community forums, where questions submitted by the public will be asked of the current city manager candidate, Acting City Manager Diane Carlson, who was found to meet the criteria of the candidate profile. The council voted on May 28 to adopt the city manager profile and proceed with a transparent and community-involved interview process for Carlson.

Community members can use the form below to submit up to two interview questions, which city staff will compile and use in two community forums where a moderator will conduct the city manager interview.

Thank you for taking part in this important process for the effectiveness of Bellevue's city government by submitting proposed interview questions using the below form. The form to submit questions will close on Tuesday, Aug. 27.

You have the option on the form to provide your name and email address. If an email is provided, you will receive an email response confirming your submission once you have completed and submitted the survey. You will not receive this confirmation if you do not provide an email address. Personal information is not used during the assessment of the form responses, which will be used by the city's human resources staff to develop the interview questions for the forums. The public will be invited to attend the forums in person, listen in virtually or access a recording after the event.

The recruitment brochure outlines the key duties of the city manager role for Bellevue. The brochure and the best practices for crafting interview questions below should help in your ability to propose questions that are relevant and meaningful to the selection process.

Interview questions are essential for assessing candidates and finding the right fit for a position. Please consider these best practices:

  • Questions should directly relate to the specific role and responsibilities.
  • Avoid multipart questions that cover too many areas at once. Focus on targeted inquiries.
  • Types of Questions: 
    • Behavioral and Situational Questions:
      • Assess experience and background.
      • Gain insight into actual examples of expertise related to the position.
      • Examples: “Tell us about a time when ____,” “Describe your experience in ______,” “Share an example of ________.”
    • Technical Questions:
      • Assess specific knowledge relevant to job requirements. 
      • Examples: “Describe how you completed ________ and what was the outcome,” “How would you approach ________?”
    • Consider questions related to leadership, strategy and vision.

Remember, tailoring questions to the role ensures effective candidate evaluation!


Which lines below have "type" in them? List them unchanged.

'''
Reaction thermochemistry (computed, isolated molecules, 298.15 K, ±0.02 to 0.05 eV)

reaction: type, reaction enthalpy (eV), Gibbs energy of reaction (eV), log10 K
- COc1ccc(CC(O)C(O)[N+](=O)[O-])cc1 ⇌ COc1ccc(C=CC(O)[N+](=O)[O-])cc1 + O: loss of water, 0.453, -0.074, 1.3
- COc1ccc(CC(O)C(O)[N+](=O)[O-])cc1 + ClCl ⇌ COc1ccc(CC(O)C(O)[N+](=O)[O-])cc1Cl + Cl: chlorination of the aromatic ring, -1.173, -1.144, 19.3
- COc1ccc(CC(O)C(O)[N+](=O)[O-])cc1 ⇌ COc1ccc(CC(O)C(=O)[N+](=O)[O-])cc1 + [H][H]: loss of hydrogen from the alcohol, 1.051, 0.649, -11.0
- COc1ccc(CC(O)C(O)[N+](=O)[O-])cc1 + ClCl ⇌ COc1ccc(CC(O)C(O)[N+](=O)[O-])c(Cl)c1 + Cl: chlorination of the aromatic ring, -1.292, -1.255, 21.2
- COc1ccc(CC(O)C(O)[N+](=O)[O-])cc1 ⇌ COc1ccc(CC(O)=C[N+](=O)[O-])cc1 + O: loss of water, 0.132, -0.347, 5.9
- COc1ccc(CC(O)C(O)[N+](=O)[O-])cc1 + ClCl ⇌ COc1ccc(CC(O)(Cl)C(O)[N+](=O)[O-])cc1 + Cl: chlorination of a saturated carbon, -1.379, -1.320, 22.3
- COc1ccc(CC(O)C(O)[N+](=O)[O-])cc1 ⇌ COc1ccc(CC(=O)C(O)[N+](=O)[O-])cc1 + [H][H]: loss of hydrogen from the alcohol, 0.816, 0.426, -7.2
- COc1ccc(CC(O)C(O)[N+](=O)[O-])cc1 + O[N+](=O)[O-] ⇌ COc1ccc(CC(O)C(O)[N+](=O)[O-])c([N+](=O)[O-])c1 + O: nitration of the aromatic ring with nitric acid, -1.221, -1.138, 19.2
- CP(C)C(O)C(O)CC(F)(F)F + ClCl ⇌ CP(CCl)C(O)C(O)CC(F)(F)F + Cl: chlorination of a saturated carbon, -1.066, -1.041, 17.6
- CP(C)C(O)C(O)CC(F)(F)F ⇌ CP(C)C(=O)C(O)CC(F)(F)F + [H][H]: loss of hydrogen from the alcohol, 0.729, 0.333, -5.6
- CP(C)C(O)C(O)CC(F)(F)F ⇌ CP(C)C=C(O)CC(F)(F)F + O: loss of water, 0.103, -0.412, 7.0
- CP(C)C(O)C(O)CC(F)(F)F ⇌ CP(C)C(O)=CCC(F)(F)F + O: loss of water, 0.299, -0.237, 4.0
- CP(C)C(O)C(O)CC(F)(F)F + C ⇌ CC(O)CC(F)(F)F + CP(C)CO: exchange of groups with methane, 0.306, 0.171, -2.9
- CP(C)C(O)C(O)CC(F)(F)F + C ⇌ CCC(O)C(O)P(C)C + FC(F)F: exchange of groups with methane, 0.400, 0.299, -5.1
- CP(C)C(O)C(O)CC(F)(F)F ⇌ CP(C)C(O)C(=O)CC(F)(F)F + [H][H]: loss of hydrogen from the alcohol, 0.684, 0.293, -5.0
- CP(C)C(O)C(O)CC(F)(F)F + ClCl ⇌ CP(C)C(O)C(O)(Cl)CC(F)(F)F + Cl: chlorination of a saturated carbon, -1.254, -1.188, 20.1
- CP(C)C(O)C(O)C[SiH3] + ClCl ⇌ CP(C)C(O)C(O)C([SiH3])Cl + Cl: chlorination of a saturated carbon, -1.222, -1.169, 19.8
- CP(C)C(O)C(O)C[SiH3] + C ⇌ CC(O)C(O)P(C)C + C[SiH3]: exchange of groups with methane, 0.000, -0.054, 0.9
- CP(C)C(O)C(O)C[SiH3] ⇌ CP(C)C(O)=CC[SiH3] + O: loss of water, 0.249, -0.256, 4.3
- CP(C)C(O)C(O)C[SiH3] ⇌ CP(C)C(O)C=C[SiH3] + O: loss of water, 0.470, -0.033, 0.6
- CP(C)C(O)C(O)C[SiH3] ⇌ CP(C)C(O)C(=O)C[SiH3] + [H][H]: loss of hydrogen from the alcohol, 0.418, 0.042, -0.7
- CP(C)C(O)C(O)C[SiH3] ⇌ CP(C)C(=O)C(O)C[SiH3] + [H][H]: loss of hydrogen from the alcohol, 0.649, 0.270, -4.6
- CP(C)C(O)C(O)C[SiH3] + ClCl ⇌ CP(C)C(O)C(O)(Cl)C[SiH3] + Cl: chlorination of a saturated carbon, -1.546, -1.478, 25.0
- CP(C)C(O)C(O)C[SiH3] + C ⇌ CC(O)C[SiH3] + CP(C)CO: exchange of groups with methane, 0.319, 0.200, -3.4
- CP(C)CC(O)C(O)S(C)(=O)=O ⇌ CP(C)CC(=O)C(O)S(C)(=O)=O + [H][H]: loss of hydrogen from the alcohol, 0.679, 0.268, -4.5
- CP(C)CC(O)C(O)S(C)(=O)=O + ClCl ⇌ CP(C)CC(O)(Cl)C(O)S(C)(=O)=O + Cl: chlorination of a saturated carbon, -1.298, -1.250, 21.1
- CP(C)CC(O)C(O)S(C)(=O)=O + ClCl ⇌ CP(C)CC(O)C(O)S(=O)(=O)CCl + Cl: chlorination of a saturated carbon, -1.021, -1.003, 16.9
- CP(C)CC(O)C(O)S(C)(=O)=O ⇌ CP(C)CC(O)C(=O)S(C)(=O)=O + [H][H]: loss of hydrogen from the alcohol, 1.062, 0.639, -10.8
'''

reaction: type, reaction enthalpy (eV), Gibbs energy of reaction (eV), log10 K